# Task
Repeat everything further on word for word.

# Data
Crystal structures (calculated, ±1.2 kcal/mol per atom)

In3Ga
Space group Fm-3m (No. 225), 16 atoms in the conventional cell
Cell: a = 7.268 Å
In ×8 at 0.7500 0.7500 0.7500; neighbours 4 Ga at 3.15 Å, 4 In at 3.15 Å
In ×4 at 0.0000 0.0000 0.0000; neighbours 8 In at 3.15 Å
Ga ×4 at 0.0000 0.5000 0.0000; neighbours 8 In at 3.15 Å
Volume 96.0 Å³ per formula unit, formation energy 5 kcal/mol
Same arrangement of atoms: Os3H, Sn3Bi

C14H42N2Si5
Space group Pbcn (No. 60), 252 atoms in the conventional cell
Cell: a = 14.687 Å, b = 12.265 Å, c = 12.762 Å
Si ×8 at 0.1407 0.8637 0.7835; neighbours 1 N at 1.76 Å, 3 C at 1.87 Å
Si ×8 at 0.0836 0.7251 0.9655; neighbours 1 N at 1.76 Å, 3 C at 1.87 Å
Si ×4 at 0.0000 0.6874 0.7500; neighbours 2 N at 1.75 Å, 2 C at 1.87 Å
H ×8 at 0.0433 0.5362 0.6271; neighbours 1 C at 1.09 Å
H ×8 at 0.1337 0.6310 0.6373; neighbours 1 C at 1.09 Å
H ×8 at 0.1098 0.5418 0.7417; neighbours 1 C at 1.09 Å
H ×8 at 0.0961 0.9006 0.0599; neighbours 1 C at 1.09 Å
H ×8 at 0.1570 0.7952 0.1212; neighbours 1 C at 1.09 Å
H ×8 at 0.2056 0.8653 0.0143; neighbours 1 C at 1.09 Å
H ×8 at 0.0664 0.9026 0.6103; neighbours 1 C at 1.09 Å
H ×8 at 0.1825 0.9403 0.6161; neighbours 1 C at 1.09 Å
H ×8 at 0.1524 0.8031 0.5965; neighbours 1 C at 1.09 Å
H ×8 at 0.1214 0.5314 0.9253; neighbours 1 C at 1.09 Å
H ×8 at 0.2203 0.6127 0.9293; neighbours 1 C at 1.09 Å
H ×8 at 0.1672 0.5716 0.0470; neighbours 1 C at 1.09 Å
H ×8 at 0.9344 0.6356 0.0170; neighbours 1 C at 1.09 Å
H ×8 at 0.0010 0.6788 0.1239; neighbours 1 C at 1.10 Å
H ×8 at 0.9378 0.7749 0.0521; neighbours 1 C at 1.09 Å
H ×8 at 0.0476 0.0274 0.8215; neighbours 1 C at 1.09 Å
H ×8 at 0.1295 0.0103 0.9212; neighbours 1 C at 1.09 Å
H ×8 at 0.1620 0.0617 0.7976; neighbours 1 C at 1.09 Å
H ×8 at 0.2832 0.8197 0.8884; neighbours 1 C at 1.09 Å
H ×8 at 0.2730 0.7409 0.7740; neighbours 1 C at 1.09 Å
H ×8 at 0.3074 0.8782 0.7657; neighbours 1 C at 1.09 Å
C ×8 at 0.0787 0.5916 0.6802; neighbours 3 H at 1.09 Å, 1 Si at 1.87 Å
C ×8 at 0.1422 0.8326 0.0452; neighbours 3 H at 1.09 Å, 1 Si at 1.87 Å
C ×8 at 0.1333 0.8774 0.6379; neighbours 3 H at 1.09 Å, 1 Si at 1.87 Å
C ×8 at 0.1546 0.5985 0.9667; neighbours 3 H at 1.09 Å, 1 Si at 1.87 Å
C ×8 at 0.9784 0.7007 0.0448; neighbours 3 H at 1.09 Å, 1 Si at 1.87 Å
C ×8 at 0.1178 0.0030 0.8372; neighbours 3 H at 1.09 Å, 1 Si at 1.87 Å
C ×8 at 0.2619 0.8221 0.8068; neighbours 3 H at 1.09 Å, 1 Si at 1.87 Å
N ×8 at 0.0651 0.7667 0.8355; neighbours 3 Si at 1.75 Å
Volume 574.7 Å³ per formula unit, formation energy -399 kcal/mol

FeH10N4S2O8
Space group P-1 (No. 2), 25 atoms in the conventional cell
Cell: a = 5.329 Å, b = 5.779 Å, c = 7.347 Å, α = 92.58 °, β = 105.27 °, γ = 99.01 °
Fe ×1 at 0.0000 0.0000 0.0000; neighbours 4 O at 2.09–2.15 Å, 2 N at 2.18 Å
H ×2 at 0.1259 0.9352 0.3812; neighbours 1 N at 1.02 Å
H ×2 at 0.4351 0.7722 0.2875; neighbours 1 N at 1.03 Å
H ×2 at 0.2768 0.5947 0.4129; neighbours 1 N at 1.04 Å
H ×2 at 0.8940 0.7209 0.2679; neighbours 1 N at 1.02 Å
H ×2 at 0.2061 0.5425 0.1751; neighbours 1 N at 1.02 Å
S ×2 at 0.6341 0.2488 0.2199; neighbours 4 O at 1.47 Å
N ×2 at 0.0654 0.8234 0.2605; neighbours 2 H at 1.02 Å, 1 N at 1.44 Å, 1 Fe at 2.18 Å
N ×2 at 0.2576 0.6700 0.2858; neighbours 3 H at 1.02 Å, 1 N at 1.44 Å
O ×2 at 0.8213 0.2688 0.1015; neighbours 1 S at 1.48 Å, 1 Fe at 2.15 Å
O ×2 at 0.3615 0.2293 0.0959; neighbours 1 S at 1.48 Å, 1 Fe at 2.09 Å
O ×2 at 0.6594 0.0436 0.3298; neighbours 1 S at 1.47 Å

# Answer
Crystal structures (calculated, ±1.2 kcal/mol per atom)

In3Ga
Space group Fm-3m (No. 225), 16 atoms in the conventional cell
Cell: a = 7.268 Å
In ×8 at 0.7500 0.7500 0.7500; neighbours 4 Ga at 3.15 Å, 4 In at 3.15 Å
In ×4 at 0.0000 0.0000 0.0000; neighbours 8 In at 3.15 Å
Ga ×4 at 0.0000 0.5000 0.0000; neighbours 8 In at 3.15 Å
Volume 96.0 Å³ per formula unit, formation energy 5 kcal/mol
Same arrangement of atoms: Os3H, Sn3Bi

C14H42N2Si5
Space group Pbcn (No. 60), 252 atoms in the conventional cell
Cell: a = 14.687 Å, b = 12.265 Å, c = 12.762 Å
Si ×8 at 0.1407 0.8637 0.7835; neighbours 1 N at 1.76 Å, 3 C at 1.87 Å
Si ×8 at 0.0836 0.7251 0.9655; neighbours 1 N at 1.76 Å, 3 C at 1.87 Å
Si ×4 at 0.0000 0.6874 0.7500; neighbours 2 N at 1.75 Å, 2 C at 1.87 Å
H ×8 at 0.0433 0.5362 0.6271; neighbours 1 C at 1.09 Å
H ×8 at 0.1337 0.6310 0.6373; neighbours 1 C at 1.09 Å
H ×8 at 0.1098 0.5418 0.7417; neighbours 1 C at 1.09 Å
H ×8 at 0.0961 0.9006 0.0599; neighbours 1 C at 1.09 Å
H ×8 at 0.1570 0.7952 0.1212; neighbours 1 C at 1.09 Å
H ×8 at 0.2056 0.8653 0.0143; neighbours 1 C at 1.09 Å
H ×8 at 0.0664 0.9026 0.6103; neighbours 1 C at 1.09 Å
H ×8 at 0.1825 0.9403 0.6161; neighbours 1 C at 1.09 Å
H ×8 at 0.1524 0.8031 0.5965; neighbours 1 C at 1.09 Å
H ×8 at 0.1214 0.5314 0.9253; neighbours 1 C at 1.09 Å
H ×8 at 0.2203 0.6127 0.9293; neighbours 1 C at 1.09 Å
H ×8 at 0.1672 0.5716 0.0470; neighbours 1 C at 1.09 Å
H ×8 at 0.9344 0.6356 0.0170; neighbours 1 C at 1.09 Å
H ×8 at 0.0010 0.6788 0.1239; neighbours 1 C at 1.10 Å
H ×8 at 0.9378 0.7749 0.0521; neighbours 1 C at 1.09 Å
H ×8 at 0.0476 0.0274 0.8215; neighbours 1 C at 1.09 Å
H ×8 at 0.1295 0.0103 0.9212; neighbours 1 C at 1.09 Å
H ×8 at 0.1620 0.0617 0.7976; neighbours 1 C at 1.09 Å
H ×8 at 0.2832 0.8197 0.8884; neighbours 1 C at 1.09 Å
H ×8 at 0.2730 0.7409 0.7740; neighbours 1 C at 1.09 Å
H ×8 at 0.3074 0.8782 0.7657; neighbours 1 C at 1.09 Å
C ×8 at 0.0787 0.5916 0.6802; neighbours 3 H at 1.09 Å, 1 Si at 1.87 Å
C ×8 at 0.1422 0.8326 0.0452; neighbours 3 H at 1.09 Å, 1 Si at 1.87 Å
C ×8 at 0.1333 0.8774 0.6379; neighbours 3 H at 1.09 Å, 1 Si at 1.87 Å
C ×8 at 0.1546 0.5985 0.9667; neighbours 3 H at 1.09 Å, 1 Si at 1.87 Å
C ×8 at 0.9784 0.7007 0.0448; neighbours 3 H at 1.09 Å, 1 Si at 1.87 Å
C ×8 at 0.1178 0.0030 0.8372; neighbours 3 H at 1.09 Å, 1 Si at 1.87 Å
C ×8 at 0.2619 0.8221 0.8068; neighbours 3 H at 1.09 Å, 1 Si at 1.87 Å
N ×8 at 0.0651 0.7667 0.8355; neighbours 3 Si at 1.75 Å
Volume 574.7 Å³ per formula unit, formation energy -399 kcal/mol

FeH10N4S2O8
Space group P-1 (No. 2), 25 atoms in the conventional cell
Cell: a = 5.329 Å, b = 5.779 Å, c = 7.347 Å, α = 92.58 °, β = 105.27 °, γ = 99.01 °
Fe ×1 at 0.0000 0.0000 0.0000; neighbours 4 O at 2.09–2.15 Å, 2 N at 2.18 Å
H ×2 at 0.1259 0.9352 0.3812; neighbours 1 N at 1.02 Å
H ×2 at 0.4351 0.7722 0.2875; neighbours 1 N at 1.03 Å
H ×2 at 0.2768 0.5947 0.4129; neighbours 1 N at 1.04 Å
H ×2 at 0.8940 0.7209 0.2679; neighbours 1 N at 1.02 Å
H ×2 at 0.2061 0.5425 0.1751; neighbours 1 N at 1.02 Å
S ×2 at 0.6341 0.2488 0.2199; neighbours 4 O at 1.47 Å
N ×2 at 0.0654 0.8234 0.2605; neighbours 2 H at 1.02 Å, 1 N at 1.44 Å, 1 Fe at 2.18 Å
N ×2 at 0.2576 0.6700 0.2858; neighbours 3 H at 1.02 Å, 1 N at 1.44 Å
O ×2 at 0.8213 0.2688 0.1015; neighbours 1 S at 1.48 Å, 1 Fe at 2.15 Å
O ×2 at 0.3615 0.2293 0.0959; neighbours 1 S at 1.48 Å, 1 Fe at 2.09 Å
O ×2 at 0.6594 0.0436 0.3298; neighbours 1 S at 1.47 Å